[Material]
=====
## Conformers (computed, isolated molecules, atoms numbered as in the SMILES, hydrogens last, ±0.004 eV)

### C=C[C@H](S)C[C@H](C=C)[N+](=O)[O-]

conformer: shape, energy above the lowest (eV)
1: C1-C2-C3-S4 -119°; C2-C3-S4-H16 58°; C2-C3-C5-C6 -175°; C3-C5-C6-C7 178°; C5-C6-C7-C8 123°, 0.000
2: C1-C2-C3-S4 -116°; C2-C3-S4-H16 -56°; C2-C3-C5-C6 -174°; C3-C5-C6-C7 179°; C5-C6-C7-C8 122°, 0.013
3: C1-C2-C3-S4 0°; C2-C3-S4-H16 -61°; C2-C3-C5-C6 -168°; C3-C5-C6-C7 180°; C5-C6-C7-C8 122°, 0.022
4: C1-C2-C3-S4 -120°; C2-C3-S4-H16 59°; C2-C3-C5-C6 -176°; C3-C5-C6-C7 -178°; C5-C6-C7-C8 0°, 0.040
5: C1-C2-C3-S4 -117°; C2-C3-S4-H16 -60°; C2-C3-C5-C6 -67°; C3-C5-C6-C7 -171°; C5-C6-C7-C8 121°, 0.050

### C=C[C@H](S)C[C@@H](C=C)[N+](=O)[O-]

1: C1-C2-C3-S4 122°; C2-C3-S4-H16 -58°; C2-C3-C5-C6 -176°; C3-C5-C6-C7 62°; C5-C6-C7-C8 -120°, 0.000
2: C1-C2-C3-S4 -122°; C2-C3-S4-H16 -63°; C2-C3-C5-C6 -62°; C3-C5-C6-C7 -178°; C5-C6-C7-C8 -121°, 0.007
3: C1-C2-C3-S4 -122°; C2-C3-S4-H16 53°; C2-C3-C5-C6 -62°; C3-C5-C6-C7 177°; C5-C6-C7-C8 0°, 0.022
4: C1-C2-C3-S4 -117°; C2-C3-S4-H16 -65°; C2-C3-C5-C6 -177°; C3-C5-C6-C7 63°; C5-C6-C7-C8 -119°, 0.022
5: C1-C2-C3-S4 0°; C2-C3-S4-H16 -65°; C2-C3-C5-C6 -171°; C3-C5-C6-C7 63°; C5-C6-C7-C8 -119°, 0.032

### C=C[C@H](S)C[C@H](C=C)c1ccc(C#N)cc1

1: C1-C2-C3-S4 -118°; C2-C3-S4-H21 52°; C2-C3-C5-C6 -178°; C3-C5-C6-C7 179°; C5-C6-C7-C8 114°, 0.000
2: C1-C2-C3-S4 -118°; C2-C3-S4-H21 53°; C2-C3-C5-C6 -66°; C3-C5-C6-C7 -66°; C5-C6-C7-C8 118°, 0.018
3: C1-C2-C3-S4 -116°; C2-C3-S4-H21 -66°; C2-C3-C5-C6 -176°; C3-C5-C6-C7 -179°; C5-C6-C7-C8 -2°, 0.020
4: C1-C2-C3-S4 1°; C2-C3-S4-H21 -67°; C2-C3-C5-C6 -171°; C3-C5-C6-C7 -178°; C5-C6-C7-C8 -2°, 0.035
5: C1-C2-C3-S4 -115°; C2-C3-S4-H21 -67°; C2-C3-C5-C6 -64°; C3-C5-C6-C7 -65°; C5-C6-C7-C8 117°, 0.046

### C=C[C@H](S)C[C@@H](C=C)c1cccs1

1: C1-C2-C3-S4 -118°; C2-C3-S4-H18 53°; C2-C3-C5-C6 -66°; C3-C5-C6-C7 176°; C5-C6-C7-C8 3°, 0.000
2: C1-C2-C3-S4 112°; C2-C3-S4-H18 -56°; C2-C3-C5-C6 -67°; C3-C5-C6-C7 179°; C5-C6-C7-C8 3°, 0.030
3: C1-C2-C3-S4 -117°; C2-C3-S4-H18 53°; C2-C3-C5-C6 -176°; C3-C5-C6-C7 61°; C5-C6-C7-C8 -114°, 0.034
4: C1-C2-C3-S4 -118°; C2-C3-S4-H18 -171°; C2-C3-C5-C6 -66°; C3-C5-C6-C7 175°; C5-C6-C7-C8 -116°, 0.037
5: C1-C2-C3-S4 121°; C2-C3-S4-H18 -57°; C2-C3-C5-C6 -174°; C3-C5-C6-C7 61°; C5-C6-C7-C8 -115°, 0.041

### C=C[C@H](S)C[C@H](C=C)c1ccncc1

1: C1-C2-C3-S4 -119°; C2-C3-S4-H19 53°; C2-C3-C5-C6 -178°; C3-C5-C6-C7 -179°; C5-C6-C7-C8 -2°, 0.000
2: C1-C2-C3-S4 122°; C2-C3-S4-H19 -57°; C2-C3-C5-C6 -176°; C3-C5-C6-C7 -179°; C5-C6-C7-C8 -2°, 0.017
3: C1-C2-C3-S4 -118°; C2-C3-S4-H19 54°; C2-C3-C5-C6 -66°; C3-C5-C6-C7 -66°; C5-C6-C7-C8 118°, 0.023
4: C1-C2-C3-S4 -116°; C2-C3-S4-H19 -66°; C2-C3-C5-C6 -175°; C3-C5-C6-C7 -179°; C5-C6-C7-C8 -2°, 0.032
5: C1-C2-C3-S4 118°; C2-C3-S4-H19 151°; C2-C3-C5-C6 -176°; C3-C5-C6-C7 179°; C5-C6-C7-C8 -3°, 0.069

### C=C[C@H](C#CC)C[C@H]([SiH3])C=C

1: C1-C2-C3-C4 3°; C2-C3-C7-C8 -172°; C3-C7-C8-Si9 -172°; C7-C8-C10-C11 -126°, 0.000
2: C1-C2-C3-C4 4°; C2-C3-C7-C8 -172°; C3-C7-C8-Si9 -169°; C7-C8-C10-C11 21°, 0.023
3: C1-C2-C3-C4 126°; C2-C3-C7-C8 -176°; C3-C7-C8-Si9 -174°; C7-C8-C10-C11 -127°, 0.050
4: C1-C2-C3-C4 -121°; C2-C3-C7-C8 -61°; C3-C7-C8-Si9 -66°; C7-C8-C10-C11 15°, 0.064
5: C1-C2-C3-C4 -121°; C2-C3-C7-C8 -60°; C3-C7-C8-Si9 -64°; C7-C8-C10-C11 -129°, 0.078
=====

[Request]
Count the lines before this that hold "energy".

[Reply]
1

‘No choice’ but to shut Vic construction

Protest: Victoria has 603 new COVID-19 cases, as the construction industry is shut down for two weeks. Photo: JAMES ROSS/ AAP IMAGE
THERE was “no choice” but to shut down swathes of Victoria’s construction industry because of the spread of COVID-19 and low public health compliance, the State Government says.
Health minister Martin Foley on Tuesday defended a late-night decision to close down construction in locked-down Melbourne, Geelong, Ballarat, Mitchell Shire and the Surf Coast.
An official Government statement declaring the shutdown was not issued until 10pm on Monday night, effective at midnight.
Mr Foley said for weeks the Government had been warning of high cases linked to construction sites, with outbreaks taking hold in a young and mobile workforce.
“As a result of these figures, the public health team was left with no choice but to hit the pause button and continue working with the sector over these next two weeks to improve compliance,” Mr Foley told reporters.
There are 403 cases directly linked to construction, from 186 work sites, he said.
Of those, 151 sites are in metropolitan Melbourne with 362 connected cases, including 49 people who live in regional Victoria.
An audit of about 200 construction sites on Thursday found 73 per cent were failing to comply with health directions.
The shutdown followed a violent protest outside the CFMEU’s head office in central Melbourne.
Mr Foley said Monday’s violence was “deplorable and an insult to every Victorian who has been doing the right thing”, but the decision to shut down the industry was influenced by data.
An amnesty will be in place on Tuesday so a limited number of workers can attend construction sites to shut them down safely.
The Government said all sites would need to demonstrate compliance with the chief health officer’s directions before reopening, including proof workers have had at least one dose of a vaccine before they return to work on 5 October.
The Property Council of Australia said the shutdown would cost the economy $1.1 billion a week.
Treasurer and industrial relations minister Tim Pallas said the Government was still working out the financial fallout of the closure.
The protests continued on Tuesday, with the riot squad and mounted police facing off with a hi-vis wearing crowd of mostly young men.
The CFMEU Victorian construction branch secretary John Setka described the protests as “absolutely outrageous”.
“We’ve tried to keep our members all working and … because of a handful of drunken idiots there’s 300,000-plus workers sitting at home for at least the next two weeks,” he told ABC radio on Tuesday.
The shutdown began on the same day Victoria recorded 603 new COVID-19 cases and one death.
It is the highest daily tally in the current outbreak and since August 2020.
The total number of active cases in the state to 6000 and the number of death from this outbreak to 13.
Among the latest cases is an outbreak in an aged care facility.
There are now 15 cases linked to the Meadow Heights aged care home – 11 staff and four residents.
Chief health officer Brett Sutton said 94 per cent of staff at the home were fully vaccinated and the remainder had had their first dose, while 77 per cent of residents were fully vaccinated, some were partially inoculated, and the remainder had declined.
Affected residents are being transferred out of the facility.
The state’s roadmap out of lockdown was released on Sunday, detailing small changes to restrictions when 80 per cent of Victorians aged over 16 have received a single vaccine dose.
Melbourne’s lockdown will remain in place until 70 per cent of Victorians are double-vaccinated, a target that could be reached about October 26.